Difference between Halal Meat and Regular Meat

Halal meat is the only kind of meat Muslims are allowed to consume. The term halal means ‘permissible’ in Arabic and applies to anything lawfully permissible for Muslims. Anything forbidden per Islamic law is referred to as ‘haram.’ Both of these terms apply to meat and other food items as well. There are benefits to eating halal meat which go beyond the spiritual spectrum. Even non-muslims can switch to eating halal meat for several reasons, which we will discuss in this article.

Truboy BBQ’s unique halal meat delivery system delivers freshly smoked halal BBQ to your doorstep anywhere nationwide. Before we tell you about that, let’s get into all the details about halal meat and how it’s different from regular meat.

What is Halal Meat?

There are several rules to keep in mind to classify meat as halal. Contrary to popular belief these rules do not only apply to the slaughtering process. We have listed the various aspects to be followed to deem meat to be halal. Let us be clear that these rules do not apply to pig meat or pork. Pigs are considered haram or not permissible to be consumed by Muslims. The other pointers are as follows,

  • Animals reared for slaughter must be treated well and kept under humane conditions for their entire lives.
  • Animals cannot be slaughtered in front of other animals.
  • The knife cannot be sharpened in front of the animals to be killed.
  • The knife used has to be very sharp and blemish-free.
  • During and before the slaughter, the animal should be in a comfortable position.
  • The animal should be slaughtered by a sane and adult Muslim.
  • Bismillah, which means In the name of Allah (SWT) has to be uttered by the person slaughtering the animal.
  • One continuous motion of the knife must kill the animal.
  • The knife must sever at least 3 of the trachea, esophagus, and the 2 blood vessels on either side of the throat.
  • The spine must remain uncut.
  • The animal has to bleed out completely.
  • The animal must be completely dead before processing.

These rules are referred to as the Zabiha. Following the rules of Zabiha renders meat halal for Muslims. These rules do not apply to fish or sea creatures, which do not need to be slaughtered. Other halal foods include,

  • Fruits and vegetables. Plant-based foods are also allowed except for intoxicants like marijuana.
  • Dairy products made from buffalo, cow, or camel milk.

What kind of Meat is Considered Haram?

The Holy Quran clearly states in Surah Al- Ma’ida, Chapter 5 all the conditions that render meat haram (forbidden to be consumed by Muslims)

  • An animal that has died of natural causes (dead meat)
  • Pork and pork products ( bacon, ham sausage, etc)
  • Animals that have been slaughtered in the name of any other deity or God other than Allah(SWT)
  • Animals that have died due to strangulation
  • Animals that have been  beaten to death
  • Animals that have been killed due to a fall.
  • Animals which wild beasts have killed and eaten.
  • Meat that is divided by casting lots. (even if it is slaughtered following Islamic law)
  • Meat of carnivores (predatory birds and animals)

[numbers from a calculation, not part of this text]
+++
## Conformers (computed, gas phase, atoms numbered as in the SMILES, hydrogens last, machine-learned potential, ±0.1 kcal/mol)

### FC(F)(F)OC(=S)Cc1ccccc1

| conformer | shape | relative energy (kcal/mol) |
| --- | --- | --- |
| 1 | F1-C2-O5-C6 -60°; C2-O5-C6-S7 -3°; O5-C6-C8-C9 -74°; C6-C8-C9-C10 -83° | 0.00 |
| 2 | F1-C2-O5-C6 59°; C2-O5-C6-S7 5°; O5-C6-C8-C9 73°; C6-C8-C9-C10 -90° | 0.02 |
| 3 | F1-C2-O5-C6 -63°; C2-O5-C6-S7 1°; O5-C6-C8-C9 73°; C6-C8-C9-C10 90° | 0.04 |

### [SiH3]/C=C/C=N/c1ccncc1

| conformer | shape | relative energy (kcal/mol) |
| --- | --- | --- |
| 1 | C2-C3-C4-N5 -180°; C4-N5-C6-C7 -135° | 0.00 |
| 2 | C2-C3-C4-N5 180°; C4-N5-C6-C7 -90° | 0.91 |
| 3 | C2-C3-C4-N5 -6°; C4-N5-C6-C7 -49° | 2.48 |
| 4 | C2-C3-C4-N5 1°; C4-N5-C6-C7 -93° | 3.39 |

### [SiH3]/C=C\C=N/c1ccncc1

| conformer | shape | relative energy (kcal/mol) |
| --- | --- | --- |
| 1 | C2-C3-C4-N5 -178°; C4-N5-C6-C7 -104° | 0.00 |
| 2 | C2-C3-C4-N5 -178°; C4-N5-C6-C7 -93° | 0.01 |
| 3 | C2-C3-C4-N5 178°; C4-N5-C6-C7 -86° | 0.10 |
| 4 | C2-C3-C4-N5 54°; C4-N5-C6-C7 -132° | 3.36 |

### [SiH3]/C=C\C=N\c1ccncc1

| conformer | shape | relative energy (kcal/mol) |
| --- | --- | --- |
| 1 | C2-C3-C4-N5 3°; C4-N5-C6-C7 -135° | 0.00 |
| 2 | C2-C3-C4-N5 179°; C4-N5-C6-C7 -90° | 1.58 |

### O=C(O)c1csc(F)n1

| conformer | shape | relative energy (kcal/mol) |
| --- | --- | --- |
| 1 | O1-C2-O3-H10 -180°; O1-C2-C4-C5 0°; hydrogen bond O3-H···N9 2.10 Å | 0.00 |
| 2 | O1-C2-O3-H10 0°; O1-C2-C4-C5 -1° | 0.95 |
| 3 | O1-C2-O3-H10 0°; O1-C2-C4-C5 -180° | 1.53 |

### CC(=O)c1oc(OC(F)(F)F)cc1CBr

| conformer | shape | relative energy (kcal/mol) |
| --- | --- | --- |
| 1 | C1-C2-C4-O5 1°; O5-C6-O7-C8 -102°; C6-O7-C8-F9 -66°; C12-C13-C14-Br15 -69° | 0.00 |
| 2 | C1-C2-C4-O5 1°; O5-C6-O7-C8 173°; C6-O7-C8-F9 -59°; C12-C13-C14-Br15 -68° | 0.20 |
| 3 | C1-C2-C4-O5 179°; O5-C6-O7-C8 179°; C6-O7-C8-F9 -61°; C12-C13-C14-Br15 -88° | 3.27 |
| 4 | C1-C2-C4-O5 179°; O5-C6-O7-C8 -62°; C6-O7-C8-F9 -167°; C12-C13-C14-Br15 -89° | 3.79 |
+++
-- end --

Why Should You Consider Halal Meat?

Halal meat is cleaner than regular meat obtained and is also believed to be healthier. The main reason behind making this point is that animals in non-halal farms are generally treated in inhumane ways, since, the farmers are not held accountable for the treatment of the animals.

Non-halal farms are also known to use antibiotics, growth hormones, pesticides, or animal by-products to plump up the animals. Regular meat is not drained of blood; this makes the meat prone to carrying various impurities, germs, and diseases.

Halal meat is also believed to be juicier and more tender than regular meat. There are no comprehensive studies to stand by this fact. In most cases, the tenderness of the meat is dependent on the cooking time; however, non-muslims eating halal meat for the first time do stress this fact.

Animals that have been mistreated or kept in close proximity in terrible conditions do have the tendency to develop stress. Also, these animals have the tendency to develop diseases, are grossly mistreated, and are hardly allowed to graze or move around in the open air.

Halal farms ensure the humane treatment of animals. The animal is allowed to graze and grow freely bereft of stress. Certain people hold the opinion that meat obtained from halal farms is potentially more tender.

Most meat eaters care about the ethical upbringing of animals and also the ethical practices of the farms towards animals that are due to be slaughtered. In these cases, halal farms do assure better treatment of animals than most regular farms.

Halal Meat Delivery

Truboy BBQ has introduced a one-of-a-kind halal meat delivery system that delivers great-tasting authentic Texas-style halal BBQ right to your doorstep.

Here is how it works.

Halal BBQ is chilled and vacuum sealed straight off the grill to lock in the freshness and the flavor. Your choice of halal BBQ is delivered to your doorstep chilled. Simply follow the heating instructions and enjoy great-tasting halal BBQ with your loved ones. The best part is all orders above $200 include free shipping and Truboy is also delivering to Canada. So what are you waiting for?

Visit the website today and order your favorite type of authentic Texas halal BBQ today. Be a part of Truboy BBQ’s mission to offer the entire nation a taste of authentic Texas BBQ.
